~~~
# Crystal structures (computed, machine-learned potential, ±5 kJ/mol per atom)

K4NiN6O12
Space group R-3 (No. 148), 69 atoms in the conventional cell
Cell: a = 7.357 Å, c = 22.401 Å
K ×6 at 0.0000 0.0000 0.1892; neighbours 9 O at 2.81 Å
K ×6 at 0.3333 0.6667 0.2868; neighbours 9 O at 2.81–3.08 Å
Ni ×3 at 0.6667 0.3333 0.3333; neighbours 6 N at 2.08 Å
N ×18 at 0.4052 0.2104 0.2780; neighbours 2 O at 1.24 Å, 1 Ni at 2.08 Å
O ×18 at 0.3919 0.3109 0.2350; neighbours 1 N at 1.25 Å, 3 K at 2.81–3.08 Å
O ×18 at 0.9023 0.5947 0.0486; neighbours 1 N at 1.24 Å, 3 K at 2.81–2.94 Å
Volume 350.0 Å³ per formula unit, formation energy -1870 kJ/mol

MnIr2Ga
Space group P4/mmm (No. 123), 4 atoms in the conventional cell
Cell: a = 3.029 Å, c = 6.025 Å
Mn ×1 at 0.0000 0.0000 0.5000; neighbours 8 Ir at 2.64 Å, 2 Ga at 3.01 Å, 4 Mn at 3.03 Å
Ga ×1 at 0.0000 0.0000 0.0000; neighbours 8 Ir at 2.60 Å, 2 Mn at 3.01 Å, 4 Ga at 3.03 Å
Ir ×2 at 0.5000 0.5000 0.2444; neighbours 4 Ga at 2.60 Å, 4 Mn at 2.64 Å, 6 Ir at 2.94–3.08 Å
Volume 55.3 Å³ per formula unit, formation energy -158 kJ/mol

Fe5OF11
Space group P1 (No. 1), 17 atoms in the conventional cell
Cell: a = 5.204 Å, b = 5.547 Å, c = 8.189 Å, α = 88.04 °, β = 86.74 °, γ = 69.39 °
Fe ×1 at 0.9771 0.4104 0.3790; neighbours 1 O at 1.82 Å, 5 F at 1.89–2.25 Å
Fe ×1 at 0.5362 0.2403 0.1464; neighbours 6 F at 1.93–2.24 Å
Fe ×1 at 0.9895 0.8597 0.6597; neighbours 1 O at 1.87 Å, 5 F at 1.95–2.00 Å
Fe ×1 at 0.5131 0.7635 0.8496; neighbours 6 F at 1.89–1.98 Å
Fe ×1 at 0.2418 0.8127 0.2789; neighbours 5 F at 1.96–2.28 Å, 1 O at 2.08 Å
O ×1 at 0.0041 0.7018 0.4589; neighbours 3 Fe at 1.82–2.08 Å
F ×1 at 0.9245 0.1117 0.2189; neighbours 3 Fe at 1.96–2.25 Å
F ×1 at 0.9392 0.1970 0.5569; neighbours 2 Fe at 1.89–1.96 Å
F ×1 at 0.9029 0.5975 0.7926; neighbours 2 Fe at 1.95 Å
F ×1 at 0.3969 0.6859 0.6448; neighbours 2 Fe at 1.93–2.00 Å
F ×1 at 0.5336 0.4485 0.9528; neighbours 2 Fe at 1.89–1.93 Å
F ×1 at 0.3517 0.1253 0.3524; neighbours 3 Fe at 2.04–2.12 Å
F ×1 at 0.6056 0.0350 0.7384; neighbours 2 Fe at 1.92–1.97 Å
F ×1 at 0.5008 0.9059 0.0695; neighbours 3 Fe at 1.98–2.28 Å
F ×1 at 0.5967 0.5313 0.3094; neighbours 3 Fe at 1.97–2.24 Å
F ×1 at 0.1336 0.5156 0.1731; neighbours 3 Fe at 1.99–2.14 Å
F ×1 at 0.1199 0.9523 0.8631; neighbours 2 Fe at 1.94–1.98 Å
Volume 220.9 Å³ per formula unit, formation energy -3873 kJ/mol

* * *

# Crystal structure (±1.2 kcal/mol per atom)

### La2BiN
Space group P4/nmm (No. 129), 8 atoms in the conventional cell, origin choice 2
Cell: a = 4.788 Å, c = 9.449 Å
La ×2 at 0.7500 0.2500 0.0000; neighbours 4 N at 2.53 Å, 4 La at 3.39 Å, 4 Bi at 3.71 Å
La ×2 at 0.7500 0.7500 0.6708; neighbours 1 N at 2.28 Å, 5 Bi at 3.40–3.50 Å
Bi ×2 at 0.7500 0.7500 0.3003; neighbours 9 La at 3.40–3.71 Å
N ×2 at 0.7500 0.7500 0.9121; neighbours 5 La at 2.28–2.53 Å
Volume 108.3 Å³ per formula unit, formation energy -127 kcal/mol
~~~

Which lines before this have "mmm" in them? List them unchanged.

Space group P4/mmm (No. 123), 4 atoms in the conventional cell